Category Archives: Culture

Cultural implications in EMS

Health Care Costs, Quality, and Access

It is the general consensus that the structure and organization of the U.S. health care system is fractured and disorderly. For many health care consumers, especially those who rely on governmental health assistance, there is no motivation to seek appropriate care responsibly. Many of these consumers rely on the local hospital’s emergency department and municipal emergency services for their primary medical needs. The Committee on the Future of Emergency Care in the United States Health System (2006) states “[Emergency Departments] are an impressive public health success story in terms of access to care” (p. xiv), and continues to describe how the emergency departments have “become the ‘safety net of the safety net’, providing primary care services to millions of Americans who are uninsured or otherwise lack access to other community services” (p. xv). With health care comprising one sixth of the nation’s economy, doubling in the last 30 years, the focus should be to create a model of efficient and effective delivery of care so that we, as a nation, may be able to care for our sick and injured without becoming bankrupt (Kovner, Knickman, & Jonas, 2008; Mushkin et al., 1978).

As emergency medical services are considered as the health care gateway for many, allowing the emergency medical services to refer patients into appropriate pathways (e.g. primary care providers, urgent care clinics, psychiatric services) for their conditions would allow for more directed care for the patient with shorter wait times and shorter care times overall. Unfortunately, insurance providers, including Medicare and Medicaid, do not allow remuneration for such services, requiring the transportation component to trigger payment; therefore, the only option left is to transport these patients to the emergency departments. This promotes the inefficient use of such services and continues the current paradigm of inefficiency throughout the system. Though this change would increase insurance payments to emergency medical providers, increasing the initial cost of seeking health care, this would allow the provision of selecting more efficient pathways leading to more cost-effective care. Hopefully, this paradigm would result in an overall net savings.

This is only one example of modifying a current system to be more effective and help to promote efficiency throughout the health care experience. We need to consider where we can shift roles and responsibilities within the health care system in order to promote a more usable system, one that promotes integrity, efficiency, responsibility, and efficacy by both providers and consumers. Once we realize the opportunities that efficient use of current services will offer, we can realign the services to better fulfill the needs of the population where it comes to health and wellness.


Committee on the Future of Emergency Care in the United States Health System. (2006). Emergency medical services: At the crossroads. Washington, DC: National Academies Press. Retrieved from

Kovner, A. R., Knickman, J. R., & Jonas, S. (Eds.). (2008). Jonas & Kovner’s health care delivery in the United States (9th ed.). New York, NY: Springer.

Mushkin, S., Smelker, M., Wyss, D., Vehorn, C. L., Wagner, D. P., Berk, A., … Louria, M. (1978, October). Cost of disease and illness in the United States in the year 2000. Public Health Reports, 93(5), 493–588. Retrieved from

Improving Traffic Safety for Emergency Responders

The Emergency Medical Services (EMS) is an occupational field wrought with opportunities for workers to become ill, injured, or succumb to death while performing the functions of their job (Maguire, Hunting, Smith, & Levick, 2002). In the mid-1980’s, Iglewicz, Rosenman, Iglewicz, O’Leary, and Hockmeier (1984) were among the first to perform research into the occupational health of EMS workers by uncovering unhealthy carbon monoxide levels in the work area. This appears to have been the impetus for further research into uncovering some of the causes and contributing factors of illness and injury incidents, as well as safer alternatives to current work practices.

Pasted in at this point: numbers from a calculation
Crystal structures (calculated, ±0.05 eV/atom)

Cs2CaTm2W4O16
Space group P1 (No. 1), 25 atoms in the conventional cell
Cell: a = 7.406 Å, b = 7.671 Å, c = 7.969 Å, α = 91.78 °, β = 117.58 °, γ = 117.93 °
Cs ×1 at 0.7408 0.2454 0.7326; neighbours 14 O at 2.70–3.96 Å
Cs ×1 at 0.2469 0.7719 0.2115; neighbours 15 O at 2.83–4.03 Å
Ca ×1 at 0.7613 0.0126 0.9993; neighbours 8 O at 2.24–2.68 Å
Tm ×1 at 0.7426 0.7158 0.2370; neighbours 8 O at 2.16–3.18 Å
Tm ×1 at 0.2660 0.2420 0.7968; neighbours 7 O at 2.25–2.79 Å
W ×1 at 0.7142 0.7078 0.6923; neighbours 6 O at 1.84–2.09 Å
W ×1 at 0.2911 0.2884 0.3086; neighbours 6 O at 1.84–2.07 Å
W ×1 at 0.7987 0.3078 0.3058; neighbours 6 O at 1.83–2.11 Å
W ×1 at 0.2197 0.6996 0.7161; neighbours 6 O at 1.86–2.10 Å
O ×1 at 0.9605 0.6499 0.7505; neighbours 2 W at 1.93 Å, 2 Cs at 2.71–3.10 Å
O ×1 at 0.0368 0.3505 0.2385; neighbours 2 W at 1.96–1.99 Å, 1 Ca at 2.38 Å, 2 Cs at 2.93–3.42 Å
O ×1 at 0.5409 0.2448 0.3510; neighbours 2 W at 1.91–1.95 Å, 2 Cs at 2.70–3.04 Å
O ×1 at 0.4763 0.7757 0.6603; neighbours 2 W at 1.97 Å, 1 Ca at 2.42 Å, 2 Cs at 3.06–3.16 Å
O ×1 at 0.6371 0.3900 0.0870; neighbours 1 W at 1.93 Å, 2 Tm at 2.28–2.32 Å, 2 Cs at 3.52–3.64 Å
O ×1 at 0.3924 0.6441 0.9412; neighbours 1 W at 1.86 Å, 2 Tm at 2.35–2.79 Å, 1 Ca at 2.68 Å, 2 Cs at 3.13–3.72 Å
O ×1 at 0.8931 0.9525 0.6588; neighbours 1 W at 1.84 Å, 2 Tm at 2.25–3.18 Å, 2 Cs at 3.09–3.90 Å
O ×1 at 0.0912 0.0362 0.3194; neighbours 1 W at 1.84 Å, 1 Tm at 2.35 Å, 1 Ca at 2.51 Å, 2 Cs at 3.03–3.79 Å
O ×1 at 0.5415 0.5899 0.3843; neighbours 2 W at 2.00–2.09 Å, 1 Tm at 2.21 Å, 1 Cs at 2.97 Å
O ×1 at 0.4511 0.4060 0.6124; neighbours 2 W at 2.02–2.07 Å, 1 Tm at 2.45 Å, 1 Cs at 2.77 Å
O ×1 at 0.9878 0.6320 0.4324; neighbours 2 W at 1.96–2.11 Å, 1 Tm at 2.16 Å, 1 Cs at 3.04 Å
O ×1 at 0.0456 0.3793 0.5879; neighbours 2 W at 1.97–2.10 Å, 1 Tm at 2.40 Å, 1 Cs at 2.79 Å
O ×1 at 0.8009 0.7455 0.9540; neighbours 1 W at 1.84 Å, 1 Ca at 2.24 Å, 1 Tm at 2.48 Å, 2 Cs at 2.87–3.91 Å
O ×1 at 0.1769 0.2362 0.0375; neighbours 1 W at 1.86 Å, 1 Tm at 2.29 Å, 1 Ca at 2.58 Å, 3 Cs at 3.05–4.03 Å
O ×1 at 0.6954 0.0335 0.2464; neighbours 1 W at 1.83 Å, 1 Ca at 2.25 Å, 1 Tm at 2.62 Å, 2 Cs at 2.83–3.96 Å
O ×1 at 0.3484 0.9844 0.7967; neighbours 1 W at 1.87 Å, 1 Tm at 2.33 Å, 1 Ca at 2.61 Å, 2 Cs at 2.95–3.95 Å
Volume 336.3 Å³ per formula unit, formation energy -2.592 eV/atom

Cs2CaV2O7
Space group P2_1/c (No. 14), 48 atoms in the conventional cell
Cell: a = 10.552 Å, b = 6.061 Å, c = 15.173 Å, β = 117.27 °
Cs ×4 at 0.9629 0.2209 0.8229; neighbours 11 O at 3.06–3.68 Å
Cs ×4 at 0.4899 0.7718 0.3529; neighbours 11 O at 3.05–3.84 Å
Ca ×4 at 0.7650 0.2601 0.5157; neighbours 6 O at 2.34–2.40 Å
V ×4 at 0.1698 0.2251 0.6215; neighbours 4 O at 1.68–1.82 Å
V ×4 at 0.3349 0.2368 0.8663; neighbours 4 O at 1.68–1.81 Å
O ×4 at 0.1759 0.4138 0.5426; neighbours 1 V at 1.68 Å, 1 Ca at 2.36 Å, 3 Cs at 3.16–3.54 Å
O ×4 at 0.2216 0.9721 0.6030; neighbours 1 V at 1.69 Å, 1 Ca at 2.34 Å, 3 Cs at 3.06–3.84 Å
O ×4 at 0.0087 0.2135 0.6201; neighbours 1 V at 1.69 Å, 1 Ca at 2.34 Å, 3 Cs at 3.08–3.33 Å
O ×4 at 0.3010 0.3208 0.7426; neighbours 2 V at 1.81 Å, 3 Cs at 3.13–3.48 Å
O ×4 at 0.2518 0.9958 0.8633; neighbours 1 V at 1.69 Å, 1 Ca at 2.40 Å, 3 Cs at 3.05–3.17 Å
O ×4 at 0.5136 0.2099 0.9307; neighbours 1 V at 1.69 Å, 1 Ca at 2.37 Å, 3 Cs at 3.12–3.33 Å
O ×4 at 0.2745 0.4432 0.9111; neighbours 1 V at 1.68 Å, 1 Ca at 2.35 Å, 4 Cs at 3.22–3.68 Å

One of the more recent efforts to protect EMS workers relates to traffic-related injuries and fatalities of EMS workers while responding to calls and working on the scenes of traffic accidents. As important it is for the EMS workers to be able to get to the scene of an emergency and work without threat of injury, the safety of the community is important to consider. Solomon (1990) realized the need to improve safety in this area and recommended changing the paint color of emergency apparatus to more visible lime-green. Emergency workers were continuing to fall victim to “secondary incidents” at roadway scenes (Cumberland Valley Volunteer Firemen’s Association, 1999). An analysis of EMS worker fatalities between 1992 and 1997 reveals an occupational fatality rate that continues to exceed that of the general population (Maguire, Hunting, Smith, & Levick, 2002).

Across the pond, in the United Kingdom, efforts were also underway to improve the visibility of police vehicles by considering various paint design schemes, including the Battenburg design: alternating blocks of contrasting colour (Harrison, 2004). Harrison concluded that the half-Battenburg design showed promise as it increased visibility and recognition of police cars in the United Kingdom, and the United States National Institute of Justice was considering research on the efficacy of the Battenburg design here in the United States to promote officer safety. EMS administrations are known for paying special attention to the bandwagon, that is they frequently make changes based on inconclusive and sporadic evidence. This is the case with recent ambulance designs.

Many ambulances in the New England, as well as other parts of the country, are being designed with the half-Battenburg markings applied to the sides of the vehicles in attempts to improve the safety of EMS workers. Unfortunately, we may find that these markings might have an unintended effect of confusing other drivers and causing more problems. A recent study found that Harrison (2004) was correct in that the Battenburg design assisted British drivers in quickly identifying British police vehicles, but the “effectiveness of the ‘Battenburg’ pattern in the UK appears primarily related to its association with police vehicles in that country” (Federal Emergency Management Agency, Department of Homeland Security, 2009, p. 6) having little effect on the recognition potential of American drivers.

Perhaps with the evolving data, we can begin using an evidence-based approach at helping the EMS worker perform his or her job safely at traffic scenes.


Cumberland Valley Volunteer Firemen’s Association. (1999). Protecting Emergency Responders on the Highways: A White Paper. Emmitsburg, MD: United States Fire Administration.

Federal Emergency Management Agency, Department of Homeland Security. (2009). Emergency vehicle visibility and conspicuity study [Catalog No. FEMA FA-323]. Emmittsburg, MD: United States Fire Administration.

Harrison, P. (2004). High-conspicuity livery for police vehicles [Publication No. 14/04]. Hertfordshire, U.K.: Home Office, Police Scientific Development Branch. Retrieved from

Iglewicz, R., Rosenman, K.D., Iglewicz, B., O’Leary, K., & Hockmeier, R. (1984). Elevated levels of carbon monoxide in the patient compartment of ambulances. American Journal of Public Health, 74(5).

Maguire, B.J., Hunting, K.L., Smith, G.S., and Levick, N.R. (2002). Occupational fatalities in emergency medical services: A hidden crisis. Annals of Emergency Medicine, 40(6), 625-632. doi: 10.1067/mem.2002.128681

Solomon, S.S. (1990). Lime-yellow color as related to reduction of serious fire apparatus accidents: The case for visibility in emergency vehicle accident avoidance. Journal of the American Optometric Association, 61, 827-831.


Living in such a small community as I do, there is little need for grassroots organizations to assist in the health and welfare of the community. Most of the organizations that are available in my community are business-based, healthcare focused institutions.

Day-Kimball Hospital ( is the center of healthcare and wellness in Northeastern Connecticut. Partnering with the community, Day-Kimball Hospital provides a host of services through its many facilities to provide outreach programs which help to make a healthier community. Employment and volunteer opportunities are available within the hospital for those with a desire to help promote health and wellness within the community.

There are two other local agencies, United Services ( and Quinebaug Valley Youth and Family Services, which have partnered to provide a community-centered approach to the psychological welfare of adults, adolescents, youths, and their families. United Services, Inc. also provides employee assistance programs to workers of participating local businesses. Providing psychiatric consultation services for addiction and recovery, family violence, and family structure support, these agencies promote social change as both entities themselves and through their contact with members of our community.

The town of Killingly, Connecticut, also offers a Little League program where children can learn to play baseball and softball while learning the values of sportsmanship, loyalty, courage, and commitment. This program helps to promote social change through encouraging positive mentor relationships at a young and impressionable age. Little League is also an outlet where interested parties can help through sponsorships, umpiring, coaching, or just attending games and showing support for the program and the kids.

I have volunteered most of my life through the volunteer fire departments in my area, and I still do. I am an active member of the South Killingly Fire Department where I serve as a mentor and instructor in Emergency Medical Services. As an experienced paramedic, the least that I can do for my community is to ensure that those who will come after me are trained appropriately and to a high standard. Though my full-time job requires me to provide the same service in the same area, I enjoy a different role with South Killingly Fire Department which allows me the freedom to help others in a different manner than usual within the same occupational field.

Volunteering with others instills teamwork, dedication, and other core values that lend especially well to the promotion of positive social change. I am glad to help.